+++
Calculated acidities (isolated molecules, 298.15 K, ±1.9 kJ/mol):

**Cc1cscc1C(N)=O**

ion formed	atom	deprotonation enthalpy (kJ/mol)
Cc1cscc1C([NH-])=O	N	1480.5

**N#CCC(N)O**

ion formed	atom	deprotonation enthalpy (kJ/mol)
N#CCC(N)[O-]	O	1496.2
N#C[CH-]C(N)O	C	1523.9
N#CCC([NH-])O	N	1550.5


# Geometry, calculated (gas phase, Å, at the energy minimum)

15
C7H7Br
H 2.3705 -1.4637 0.4278
C 0.5374 -0.4973 -0.1462
C -0.7799 0.9070 1.2991
H 0.7663 -0.4027 1.9927
C 1.6002 -1.5422 -0.3369
C -1.4942 1.4104 0.2217
C -1.1793 0.9497 -1.0519
H 1.1707 -2.5426 -0.2741
H 0.0623 -0.3405 -2.2306
H 2.0729 -1.4445 -1.3122
H -2.2713 2.1438 0.3751
C -0.1747 0.0068 -1.2338
Br -1.1856 1.5169 3.0423
C 0.2263 -0.0338 1.1318
H -1.7215 1.3326 -1.9048
SMILES: Cc1cccc(Br)c1

29
C8H10BN3O7
C 1.9082 2.1284 3.0379
O 2.5056 1.0811 2.4372
H -0.1809 -4.5801 -3.6546
C -0.4594 1.5232 0.5057
C -0.8723 -0.3894 -2.5105
O -1.9266 -2.8093 -3.8531
C 0.6948 1.5439 1.4523
C -1.4014 0.4247 -1.3549
H -0.0526 -1.9782 -1.3023
H 4.1474 1.6832 4.3158
H -2.0935 -2.2746 -0.1291
C -2.1906 -1.7239 -1.0622
H -1.5662 -0.3199 -3.3470
N 1.6892 0.6985 1.3814
C -0.9275 -1.8026 -1.9279
O -2.3932 -0.3325 -0.7601
N -0.1413 -3.8602 -2.9564
H 0.5840 -3.8794 -2.2670
B 2.5736 2.8272 4.2929
H 0.1210 -0.0802 -2.8225
C -1.0552 -2.8594 -3.0074
O -0.2875 0.5914 -0.4367
H -3.0590 -2.0775 -1.6148
O 3.7593 2.4191 4.7903
O -1.3908 2.2689 0.6084
H 1.0965 4.0564 4.4311
H -1.7972 1.4076 -1.5870
O 1.9284 3.8573 4.8688
N 0.7870 2.4560 2.4717
SMILES: NC(=O)[C@@H]1CO[C@@H](OC(=O)c2noc(B(O)O)n2)C1

29
C8H10BN3O7
H 6.7343 -1.3533 -0.2089
O 3.0560 -0.0721 -0.5018
H -4.0349 0.1793 -1.0158
H -3.9332 2.1326 0.2121
C -2.3341 -0.6392 -0.0366
C -0.1346 -1.5384 0.0738
C -2.9523 1.6765 0.1229
N 2.3295 -2.0510 0.1358
H -2.6314 -1.6582 -0.2574
O 5.8627 -0.9646 -0.3135
N -0.7889 2.4585 -0.7228
C 1.3019 -1.1800 -0.0993
N 1.6762 0.0133 -0.4814
H 4.2704 -3.5680 0.5604
C -2.5298 1.0471 1.4696
H -0.4413 1.5159 -0.6774
H -0.1371 3.2020 -0.8950
O -0.9095 -0.5090 -0.3006
H -1.5132 1.3366 1.7396
C 3.3753 -1.3220 -0.1259
O -2.3831 3.9708 -0.1997
C -2.0230 2.8104 -0.2841
O 5.0874 -3.0936 0.3803
C -3.0023 0.4649 -0.8307
O -2.5901 -0.3753 1.2912
H -3.2007 1.2960 2.2849
B 4.8691 -1.8218 -0.0146
O -0.5111 -2.5982 0.4794
H -2.5125 0.6409 -1.7846
SMILES: NC(=O)[C@@H]1CO[C@H](OC(=O)c2noc(B(O)O)n2)C1

20
C5H11N3O
N -0.9642 0.2803 0.7306
H -2.2940 2.9593 1.4946
H -0.8775 -1.6862 1.4414
H -2.3446 2.2307 -0.1216
H 2.4706 -2.0249 -1.4135
N 0.8926 -0.6957 -0.9413
C -2.5832 2.0765 0.9283
C 1.9126 -1.1965 -1.8617
H -0.7482 0.6144 -0.1931
C -0.2149 -0.8500 1.2011
H 3.3239 0.2072 -1.4764
H -3.6556 1.9443 1.0438
H 1.3963 -1.5701 -2.7445
H 0.3064 -0.6086 2.1317
N 2.8487 -0.1831 -2.2792
C -1.8855 0.8785 1.5213
H 1.4055 -2.1421 0.4457
H 2.3575 0.5776 -2.7290
C 0.7798 -1.2853 0.1746
O -2.1261 0.4738 2.6473
SMILES: CC(=O)NC/C=N/CN

20
C5H11N3O
C -2.2979 0.1224 -1.2769
C 1.1522 -0.4968 1.1055
H 0.3764 2.1287 -0.9783
N 1.5952 -0.0915 -0.1127
C 0.6840 -0.0244 -1.2397
H -3.3380 0.4585 0.4218
N -1.4537 1.3153 -1.1449
H -1.7785 -0.7210 -1.7332
H 2.2956 -1.4915 2.5871
O 0.0031 -0.8699 1.2764
H 1.2816 0.0329 -2.1491
H 2.5324 0.2511 -0.2055
H -3.1193 0.3989 -1.9347
H -2.0669 -0.5466 0.6107
N -2.8338 -0.3060 -0.0077
H 3.1281 -0.0752 1.9173
H 0.1026 -0.9399 -1.2630
H 1.7639 0.1222 3.0362
C -0.1905 1.2086 -1.1306
C 2.1637 -0.4758 2.2213
SMILES: CC(=O)NC/C=N\CN

29
C9H19N
C -3.6940 0.8827 0.2887
C -2.5325 0.5792 1.2254
H 2.4671 -1.6903 -1.2422
H -0.4206 1.7216 -0.0975
+++

Keep only the lines above with "calculated".

# Geometry, calculated (gas phase, Å, at the energy minimum)



Meal Plan: July 9-15

I'm linking this up to Modern Alternative Kitchen's Monday Meal Plan! Have you checked out this new real food site that I'm honored to be a contributor for? This is launch week and there is a huge giveaway, with more chances to win every day!

Meal planning is a real life-saver for us. We definitely don't stick to it 100% of the time, but having a rough idea of what we're going to eat in a given week prevents last-minute shopping trips, allows me to prep things ahead of time (which is important when nursing an infant!) and keeps us from having to eat out. It's an easy change you can make that will make a big impact on your sanity and health!

In this crazy season with a two-month old baby and a toddler, I'm doing a few things to make my life simpler: 

1) Use the freezer. I have a lot of food in the freezer that I pull out to make meals easier. When I was pregnant I tried to make double batches of things so I could freeze food without working any harder. I'm so happy I did!
2) Lots of salads. Salads are easy to put together, require little time in the kitchen, don't heat up the house, and are perfect for summertime!
3) Intentional Leftovers. I make sure to cook enough that we can get multiple meals out of whatever I'm cooking. Then we use the oven to heat them up instead of the microwave. (It's really easy! Just put your food in a plate or a bowl and put it in the oven. Then wash some dishes or play with your kids while it heats up!)
4) Rest on Sundays. This is the day that works best for our family to have a Sabbath in this season of life. After church we come home, eat leftovers for lunch, take naps, and eat a very simple meal or more leftovers for dinner. A mother can't really ever take a day completely off, but I'm trying to be intentional about refraining from cooking and housework as much as possible.

So here's this week's plan. Hope you find some inspiration!


Breakfast: Fried eggs cooked in coconut oil,  sourdough toast with butter 
Lunch: Tuna melts on sprouted bread
Dinner: Out to City Vu Bistro with my parents



Breakfast: Cottage cheese with fresh peaches
Lunch: Sauteed vegetable sandwich (portobello mushrooms, summer squash, and onion, on sprouted bread with homemade pesto and mozzarella cheese), fresh cherries 
Dinner: Salad with leftover oven-baked chicken, hard-boiled egg, bacon, avocado, and homemade Caesar dressing
prep for next day: thaw meatballs and sauce



Breakfast: French toast frittata, raw milk
Lunch: Egg salad 
Dinner: Spaghetti with Meatballs (homemade meatballs and sauce are in the freezer!), salad with homemade Caesar dressing
Dessert with friends:  homemade ice cream (not sure what kind yet, something from this book with less sugar than she calls for...)
prep for next day: soak oats, soak brown rice, thaw cooked chickpeas from freezer



Breakfast: Oatmeal
Lunch: Leftover egg salad and/or spaghetti and meatballs
Dinner: Brown Rice Salad with Kale and Roasted Chickpeas (with escarole instead of kale)



Breakfast: Fritatta with veggies (greens, mushrooms, zucchini, onion), sprouted toast with butter
Lunch: Leftover brown rice salad
Dinner with friends: bring dessert - more homemade ice cream, perhaps?



Breakfast: Soaked pancakes (I use sour milk to soak them - great way to use it up!) with butter and maple syrup, fresh fruit, organic bacon 
Lunch: Mac and Cheese 
Dinner: Spicy southwest fish with pinto beans (new recipe!), corn tortillas, soaked Mexican brown rice (from the freezer!), roasted zucchini
prep for next day: boil eggs, thaw chili



Breakfast: yogurt with homemade granola and fresh fruit, hard boiled eggs 
Lunch: Leftover fish with pinto beans 
Dinner: Baked potatoes with chili from the freezer, salad with homemade vinaigrette

 So....what are you eating this week? Share in the comments!

 This is part of Real Food Wednesday, and Pennywise Platter Thursday.


  1. I try to always make sure we have leftovers too. It makes quick lunches and dinners super easy!
    Thanks for linking up to This Flourishing Life's Menu Monday :)

  2. i just found your blog via Modern Alternative Mama, and I like it! I like your tips of having leftovers, and trying to celebrate a sabbath - and I too am trying to do these things! It is so true that a mother can't totally 'take a day off', but I have found that when I work to prepare ahead for a more restful sunday, it really does make a difference. I think that's important - to not expect that it will be 'no work' but instead 'less work'. That made a difference for me. I appreciated reading in Exodus (can't remember where), where God commanded the people to do no work aside from preparing meals. It put things more into perspective, as far as SOME work needs to be done, but there are other things (laundry!) that can wait a day, or better yet, try to be done on friday and sat. ;) Thanks for sharing your meal plan and these tips! I am grateful!

    1. Anonymous, you are welcome! Thanks for your encouragement!
